Keep only the lines further on with "atom".

~~~
Crystal structures (calculated, from a machine-learned potential, ±0.05 eV/atom)

Na2SrGe8O18
Space group P-3c1 (No. 165), 174 atoms in the conventional cell
Cell: a = 11.299 Å, c = 19.123 Å
Na ×12 at 0.0176 0.3459 0.0424; neighbours 7 O at 2.44–2.90 Å
Sr ×6 at 0.3285 0.0000 0.2500; neighbours 10 O at 2.59–3.05 Å
Ge ×4 at 0.3333 0.6667 0.0275; neighbours 6 O at 1.87 Å
Ge ×4 at 0.3333 0.6667 0.2787; neighbours 6 O at 1.85–1.87 Å
Ge ×2 at 0.0000 0.0000 0.0000; neighbours 6 O at 1.90 Å
Ge ×12 at 0.1733 0.1795 0.1254; neighbours 4 O at 1.75–1.79 Å
Ge ×12 at 0.3405 0.4898 0.1527; neighbours 4 O at 1.73–1.77 Å
Ge ×12 at 0.4919 0.3437 0.1014; neighbours 4 O at 1.73–1.77 Å
Ge ×2 at 0.0000 0.0000 0.2500; neighbours 6 O at 1.90 Å
O ×12 at 0.2532 0.5119 0.0844; neighbours 2 Ge at 1.73–1.87 Å, 1 Na at 2.50 Å
O ×12 at 0.3223 0.2307 0.0741; neighbours 2 Ge at 1.77 Å, 2 Na at 2.44–2.90 Å
O ×12 at 0.1798 0.5808 0.2230; neighbours 2 Ge at 1.74–1.85 Å, 1 Sr at 2.59 Å
O ×12 at 0.0538 0.1527 0.0603; neighbours 2 Ge at 1.75–1.90 Å, 1 Na at 2.44 Å
O ×12 at 0.2091 0.3250 0.1778; neighbours 2 Ge at 1.77–1.79 Å, 1 Sr at 2.75 Å
O ×12 at 0.5093 0.0015 0.1310; neighbours 2 Ge at 1.75 Å, 1 Na at 2.58 Å, 1 Sr at 3.05 Å
O ×12 at 0.1545 0.0617 0.1906; neighbours 2 Ge at 1.76–1.90 Å, 1 Sr at 2.65 Å
O ×12 at 0.5858 0.1755 0.0272; neighbours 2 Ge at 1.73–1.87 Å, 2 Na at 2.64–2.76 Å
O ×12 at 0.5115 0.2449 0.1646; neighbours 2 Ge at 1.73–1.87 Å, 1 Sr at 2.98 Å
Volume 352.4 Å³ per formula unit, formation energy -2.144 eV/atom
Same arrangement of atoms: Na2BaGe8O18

BaOsN2
Space group P2_1/c (No. 14), 16 atoms in the conventional cell
Cell: a = 7.291 Å, b = 7.105 Å, c = 6.115 Å, β = 108.39 °
Ba ×4 at 0.2824 0.4326 0.6638; neighbours 7 N at 2.71–3.14 Å
Os ×4 at 0.8547 0.3983 0.8933; neighbours 3 N at 1.79–1.90 Å, 1 Os at 2.56 Å
N ×4 at 0.3476 0.0560 0.6958; neighbours 1 Os at 1.79 Å, 4 Ba at 2.71–3.14 Å
N ×4 at 0.8952 0.2305 0.1467; neighbours 2 Os at 1.86–1.90 Å, 3 Ba at 2.87–3.11 Å
Volume 75.2 Å³ per formula unit, formation energy -0.134 eV/atom

Th3Cl
Space group I4mm (No. 107), 8 atoms in the conventional cell
Cell: a = 5.837 Å, c = 7.297 Å
Th ×4 at 0.5000 0.0000 0.3091; neighbours 2 Cl at 2.97 Å
Th ×2 at 0.5000 0.5000 0.9955; neighbours 1 Cl at 2.86 Å
Cl ×2 at 0.5000 0.5000 0.3870; neighbours 5 Th at 2.86–2.97 Å
Volume 124.3 Å³ per formula unit, formation energy -0.119 eV/atom

MgSc2V2O8
Space group P1 (No. 1), 13 atoms in the conventional cell
Cell: a = 5.545 Å, b = 5.714 Å, c = 5.996 Å, α = 115.58 °, β = 101.77 °, γ = 108.06 °
Mg ×1 at 0.2593 0.2017 0.4652; neighbours 5 O at 1.92–2.14 Å
Sc ×1 at 0.2975 0.1616 0.9565; neighbours 7 O at 2.10–2.34 Å
Sc ×1 at 0.6835 0.8213 0.0437; neighbours 7 O at 2.07–2.32 Å
V ×1 at 0.8206 0.3918 0.6399; neighbours 4 O at 1.72–1.92 Å
V ×1 at 0.2291 0.6460 0.3693; neighbours 4 O at 1.72–1.85 Å
O ×1 at 0.0232 0.2271 0.6836; neighbours 1 V at 1.72 Å, 1 Mg at 2.03 Å, 1 Sc at 2.24 Å
O ×1 at 0.4584 0.6145 0.1964; neighbours 1 V at 1.80 Å, 2 Sc at 2.07–2.10 Å
O ×1 at 0.0489 0.2450 0.2009; neighbours 1 V at 1.85 Å, 1 Mg at 1.92 Å, 2 Sc at 2.21–2.25 Å
O ×1 at 0.5466 0.1639 0.2793; neighbours 1 V at 1.92 Å, 2 Sc at 2.13–2.32 Å, 1 Mg at 2.14 Å
O ×1 at 0.5594 0.3425 0.7884; neighbours 1 V at 1.86 Å, 1 Mg at 1.92 Å, 2 Sc at 2.18–2.26 Å
O ×1 at 0.0250 0.7812 0.2644; neighbours 1 V at 1.72 Å, 1 Mg at 1.96 Å, 1 Sc at 2.21 Å
O ×1 at 0.3953 0.7787 0.7178; neighbours 1 V at 1.79 Å, 2 Sc at 2.12–2.34 Å
~~~

Crystal structures (calculated, from a machine-learned potential, ±0.05 eV/atom)
Space group P-3c1 (No. 165), 174 atoms in the conventional cell
Volume 352.4 Å³ per formula unit, formation energy -2.144 eV/atom
Same arrangement of atoms: Na2BaGe8O18
Space group P2_1/c (No. 14), 16 atoms in the conventional cell
Volume 75.2 Å³ per formula unit, formation energy -0.134 eV/atom
Space group I4mm (No. 107), 8 atoms in the conventional cell
Volume 124.3 Å³ per formula unit, formation energy -0.119 eV/atom
Space group P1 (No. 1), 13 atoms in the conventional cell